Sunday, April 16, 2006
Democracy 101: Stand up for your Canada.
First off I wanna make it clear that this incarnation of the Canadian goverenment doesn't represent me or my values, principles or my morals (not that the last one did either). 3 cheers for democracy!!! (BTW feel free to throw your middle fingers up at any time) Great, now that we got that out of the way I can get on with this post. I'm gonna speak on the issue of censorship.
The other day I heard that our exceptionally qualified minister of the environment, Rona Ambrose decided to stop a governmental scientist from speaking about his new FICTIONAL novel on climate change. Censorship for the most part is ridiculous, especially when the whole point of literature is to advance the discourse on issues that affect us all. If Ms. Ambrose is worried about us confusing truth with fiction, she should give us a little bit more credit, and realize that this book is an artistic (original) way of expressing the seriousness of climate change. And she should realize that the truth is stranger then fiction. First off: climate change is a reality. Second off: fresh water reserves will be a major natural resource that WE WILL HAVE TO DEFEND AS CANADIANS in the not to distant future.
I don't care who you voted for in the last election, but I want everybody to think about the Canada that you want to live in. Do you wanna live in a Canada where your ministers tell you what you can and can't talk about or listen to? Or do you wanna be free to explore your ideas about what might happen in the future? After all, this is yours and my future (and our children's future). No matter how bleak it may be, let's not sweep it under the rug. Let's talk about it and make a change right now.
here are a couple of songs that articulate how I feel about this issue: enjoy
Pasted in at this point: a table of results
## Relaxed crystal structure (computed, machine-learned potential, ±0.05 eV/atom)

CaH20C4P2N8O12
Space group P2_1/c (No. 14), 94 atoms in the conventional cell
Cell: a = 5.590 Å, b = 21.100 Å, c = 9.165 Å, β = 126.85 °
Ca ×2 at 0.5000 0.0000 0.5000; neighbours 6 O at 2.29–2.36 Å
P ×4 at 0.8962 0.9081 0.3911; neighbours 4 O at 1.50–1.59 Å
H ×4 at 0.8596 0.8154 0.2781; neighbours 1 O at 1.00 Å
H ×4 at 0.9957 0.9023 0.6601; neighbours 1 O at 0.99 Å
H ×4 at 0.5784 0.9846 0.8604; neighbours 1 N at 1.01 Å
H ×4 at 0.8190 0.9514 0.0808; neighbours 1 N at 1.01 Å
H ×4 at 0.1665 0.8809 0.1450; neighbours 1 N at 1.01 Å
H ×4 at 0.2267 0.8608 0.9876; neighbours 1 N at 1.01 Å
H ×4 at 0.4085 0.8441 0.4953; neighbours 1 N at 1.01 Å
H ×4 at 0.7109 0.7922 0.6051; neighbours 1 N at 1.01 Å
H ×4 at 0.6879 0.7024 0.4688; neighbours 1 N at 1.01 Å
H ×4 at 0.3543 0.6777 0.2699; neighbours 1 N at 1.01 Å
C ×4 at 0.8741 0.9198 0.8941; neighbours 1 O at 1.27 Å, 2 N at 1.34 Å
C ×4 at 0.3259 0.7583 0.3764; neighbours 1 O at 1.26 Å, 2 N at 1.34 Å
N ×4 at 0.7309 0.9517 0.9469; neighbours 2 H at 1.01 Å, 1 C at 1.34 Å
N ×4 at 0.0884 0.8791 0.0131; neighbours 2 H at 1.01 Å, 1 C at 1.34 Å
N ×4 at 0.4884 0.7997 0.5139; neighbours 2 H at 1.01 Å, 1 C at 1.34 Å
N ×4 at 0.4623 0.7042 0.3847; neighbours 2 H at 1.01 Å, 1 C at 1.35 Å
O ×4 at 0.6633 0.9560 0.3458; neighbours 1 P at 1.50 Å, 1 Ca at 2.29 Å
O ×4 at 0.1122 0.9259 0.3507; neighbours 1 P at 1.51 Å, 1 Ca at 2.34 Å
O ×4 at 0.7305 0.8454 0.2866; neighbours 1 H at 1.00 Å, 1 P at 1.57 Å
O ×4 at 0.0938 0.8920 0.6023; neighbours 1 H at 0.99 Å, 1 P at 1.59 Å
O ×4 at 0.8022 0.9263 0.7351; neighbours 1 C at 1.27 Å, 1 Ca at 2.36 Å
O ×4 at 0.0541 0.7673 0.2499; neighbours 1 C at 1.26 Å
Volume 432.5 Å³ per formula unit, formation energy -1.055 eV/atom
-- end --
Bad Religion-Truth is Stranger than Fiction
Mos Def-New World Water

I don't care who you voted for in the last election, but I want everybody to think about the Canada that you want to live in. Do you wanna live in a Canada where your ministers tell you what you can and can't talk about or listen to? Or do you wanna be free to explore your ideas about what might happen in the future? After all, this is yours and my future (and our children's future). No matter how bleak it may be, let's not sweep it under the rug. Let's talk about it and make a change right now.
here are a couple of songs that articulate how I feel about this issue: enjoy
Bad Religion-Truth is Stranger than Fiction
Mos Def-New World Water